A new governing paradigm—maximising national wealth

How should governments decide on policy? One answer is that policy should follow a particular ideology, such as libertarianism or socialism. Another answer—direct democracy—is that policies should be arrayed in front of the populace at large so they can pick. Another is that the people at large should choose people who vote on policies from options selected by a third group of people—roughly the Westminster system. Absolute monarchy would give a family and their descendants control of policy. But an under-considered method of choosing policy is via markets.

Here I don't mean getting rid of social democracy and having most or all goods provided by the market; instead I mean choosing policies—whether free market or interventionist, right- or left-wing—with respect to the result of a hypothetical prediction market, specifically, one looking at some measure of national wealth.

Why wealth? Well what we really want to do is make people have better lives—increase their well-being. But measuring well-being directly is controversial and difficult. The two leading theories of well-being are that well-being consists in happiness/pleasure and that well-being consists in satisfying one's desires or preferences. We know wealth makes people happier, particularly when they are poor, but even when they are already well-off, and we know more wealth means more ability to satisfy most different preferences.

Thankfully, both measures (like the official ONS statistic) and proxies (like the total market capitalisation of, FTSE All-Share firms, which make up 98% of total business wealth) of wealth are fairly widely available. Of course, these happen after the fact—so while we could easily judge past governments by their effects on these metrics, we couldn't judge current policy proposals. But that needn't hold us back! We already have markets in future RPI inflation in the UK (and CPI inflation in the US), called TIPS spreads. These take the price differential between RPI-linked and regular gilts or T-bills to work out what the market expects inflation will turn out to be. We know this because if it didn't represent the market opinion, then traders could buy and sell bonds to achieve a higher expected return (i.e. take arbitrage opportunities).

**Calculated geometry (gas phase, Å, at the energy minimum)**

c1nc2c(s1)C[C@@H]1OCCC[C@H]1C2, C10H13NOS

26
c1nc2c(s1)C[C@@H]1OCCC[C@H]1C2
C -3.1935 -2.7895 -0.7051
N -3.0328 -1.8475 0.1753
C -1.8150 -1.2321 -0.0102
C -1.0556 -1.7112 -1.0372
S -1.8921 -2.9942 -1.8150
C 0.2985 -1.2032 -1.4161
C 0.5342 0.1503 -0.7629
O 1.9110 0.4356 -0.9320
C 2.2681 1.7034 -0.4068
C 2.0064 1.7733 1.0858
C 0.5384 1.4734 1.3566
C 0.1284 0.1547 0.7106
C -1.3710 -0.0976 0.8556
H -4.0695 -3.4163 -0.7596
H 1.0802 -1.8846 -1.0731
H 0.4037 -1.1103 -2.4970
H -0.0598 0.9179 -1.2846
H 3.3226 1.8366 -0.6381
H 1.6986 2.4871 -0.9236
H 2.6388 1.0395 1.5894
H 2.2797 2.7607 1.4608
H 0.3298 1.4478 2.4276
H -0.0764 2.2742 0.9315
H 0.6753 -0.6639 1.1925
H -1.9249 0.8056 0.5803
H -1.6230 -0.3096 1.8955

Rotational constants (GHz): 1.892, 0.434, 0.363

O=[N+]([O-])/C(CS)=N/O, C2H4N2O3S

12
O=[N+]([O-])/C(CS)=N/O
O -0.3209 1.7323 1.4298
N 0.4094 1.5676 0.4576
O 1.0992 2.4182 -0.0622
C 0.4129 0.1947 -0.0959
C -0.4246 -0.8172 0.5948
S -2.1746 -0.6902 0.1187
N 1.1241 0.0694 -1.1426
O 1.0729 -1.2200 -1.6299
H -0.3285 -0.7256 1.6710
H -0.0988 -1.8036 0.2787
H -2.4054 0.4442 0.7884
H 1.6343 -1.1698 -2.4084

Rotational constants (GHz): 2.009, 1.567, 0.961

O=[N+]([O-])/C(CS)=N\O, C2H4N2O3S

12
O=[N+]([O-])/C(CS)=N\O
O -1.4814 -1.1582 -1.3252
N -0.5517 -1.2145 -0.5331
O -0.1464 -2.2016 0.0469
C 0.1155 0.0729 -0.2535
C -0.7178 1.1151 0.3962
S -1.3625 0.5906 2.0086
N 1.3232 0.2891 -0.5784
O 1.9187 -0.7900 -1.2054
H -0.1299 2.0237 0.4784
H -1.5970 1.3100 -0.2160
H -0.1682 0.4200 2.5868
H 2.7974 -0.4572 -1.4053

Rotational constants (GHz): 2.538, 1.272, 1.046

COC(=O)c1nsnc1C, C5H6N2O2S

16
COC(=O)c1nsnc1C
C 2.2205 -2.0460 0.5495
O 1.4819 -1.2652 -0.3987
C 0.5343 -0.5047 0.1434
O 0.2915 -0.4525 1.3255
C -0.2083 0.2893 -0.8667
N 0.0716 0.2019 -2.1587
S -0.9393 1.2071 -2.9201
N -1.7595 1.7812 -1.6376
C -1.2670 1.2002 -0.5543
C -1.8125 1.5200 0.7963
H 1.5542 -2.7168 1.0848
H 2.9402 -2.6035 -0.0374
H 2.7220 -1.3963 1.2617
H -2.1922 0.6215 1.2773
H -1.0287 1.9130 1.4401
H -2.6089 2.2508 0.6950

Rotational constants (GHz): 2.204, 0.840, 0.613

* * *

Computed effects of one substituent (gas phase)

Length of the C-N bond:

substituent	molecule	length of the C-N bond (Å)
cyano	N#CC(CN)CN	1.459
ethynyl	C#CC(CN)CN	1.460
amino	NCC(N)CN	1.460
H	NCCCN	1.462
4-nitrophenyl	NCC(CN)c1ccc([N+](=O)[O-])cc1	1.463
aminomethyl	NCC(CN)CN	1.465
hydroxy	NCC(O)CN	1.465
cyclopropyl	NCC(CN)C1CC1	1.466

Length of the C-Si bond:

substituent	molecule	length of the C-Si bond (Å)
methoxy	C=CCC[SiH2]OC	1.854
carbamoyl	C=CCC[SiH2]C(N)=O	1.865
dimethylamino	C=CCC[SiH2]N(C)C	1.866
H	C=CCC[SiH3]	1.870
fluoromethyl	C=CCC[SiH2]CF	1.871
tert-butyl	C=CCC[SiH2]C(C)(C)C	1.873
cyclobutyl	C=CCC[SiH2]C1CCC1	1.873
4-(trifluoromethyl)phenyl	C=CCC[SiH2]c1ccc(C(F)(F)F)cc1	1.875
4-aminophenyl	C=CCC[SiH2]c1ccc(N)cc1	1.878
hydroxymethyl	C=CCC[SiH2]CO	1.880

Length of the C:C bond:

substituent	molecule	length of the C:C bond (Å)
fluoro	C#Cc1nc(F)cs1	1.362
trifluoromethyl	C#Cc1nc(C(F)(F)F)cs1	1.363
nitro	C#Cc1nc([N+](=O)[O-])cs1	1.363
methylsulfonyl	C#Cc1nc(S(C)(=O)=O)cs1	1.364
hydroxymethyl	C#Cc1nc(CO)cs1	1.364
chloro	C#Cc1nc(Cl)cs1	1.365
carboxy	C#Cc1nc(C(=O)O)cs1	1.365
aminomethyl	C#Cc1nc(CN)cs1	1.366
methyl	C#Cc1nc(C)cs1	1.367
benzyl	C#Cc1nc(Cc2ccccc2)cs1	1.367
hydroxy	C#Cc1nc(O)cs1	1.367
acetoxy	C#Cc1nc(OC(C)=O)cs1	1.368
methoxycarbonyl	C#Cc1nc(C(=O)OC)cs1	1.368
mercapto	C#Cc1nc(S)cs1	1.368
acetyl	C#Cc1nc(C(C)=O)cs1	1.370
-- end --

Even a simple, TIPS-like market in national wealth would help us rationally guide policy. It's not exactly clear whether central banks check TIPS markets, but if they did, the markets would give them advance guidance on whether their policy would help them hit their target level of inflation, based on reactions to policy changes, suggestive speeches, and explicit forward guidance like the Carney or Evans rules. In the same way, important policies would shift the wealth markets, and governments could use that as evidence for doubling down on wealth creating policies and for getting out of wealth-destroying moves.

However there are important distinctions between the Bank of England's role in stabilising the nominal side of the economy, and the government's role in making policy that makes it likely that lots of real wealth is generated. The best nominal policies, like NGDPLT, focus on stabilising, or ensuring the stable growth of, some nominal variable. The optimal result is extremely reliable stable growth. But that's not what we want in real wealth. When it comes to real wealth, the more the better. That a policy boosted the markets' expectations of national wealth by 10% in five years would not prove it was an optimal, or even good policy, if there was an alternative that could boost wealth by 50%.

So when it comes to national wealth we need conditional prediction markets. We need markets that tell us what would happen if we implemented a given policy. The specifics of implementing these sorts of markets become quite complex and difficult, as we do not want to restrict the policy choice too much, but it may also not be practicable to open up a gilt market for every permutation of every major political idea. But if we could start conditional prediction markets up, we'd have a range of policy options with very interesting and suggestive evidence of what is best for the country's social welfare.

+++
Calculated enthalpies of isomers (gas phase, 298.15 K, machine-learned potential, ±0.3 kcal/mol)

**C12H17N5**

| isomer | enthalpy above the lowest of these (kcal/mol) |
| --- | --- |
| c1cc(/N=N/[C@H]2CC[C@H]3CCNC[C@H]32)ncn1 | 1.1 |
| c1cc(/N=N/[C@H]2CC[C@@H]3CCNC[C@@H]32)ncn1 | 0.0 |

**C14H23F2N3O2S**

| isomer | enthalpy above the lowest of these (kcal/mol) |
| --- | --- |
| C[C@]1(C#C[C@H]2CC[C@H](CNN)[C@H]2CS(N)(=O)=O)C[C@@H]1C(F)F | 5.3 |
| C[C@]1(C#C[C@@H]2CC[C@H](CNN)[C@@H]2CS(N)(=O)=O)C[C@H]1C(F)F | 4.1 |
| C[C@]1(C#C[C@@H]2CC[C@H](CNN)[C@H]2CS(N)(=O)=O)C[C@@H]1C(F)F | 0.1 |
| C[C@]1(C#C[C@H]2CC[C@@H](CNN)[C@@H]2CS(N)(=O)=O)C[C@H]1C(F)F | 0.0 |

**C10H18BrN9OS**

| isomer | enthalpy above the lowest of these (kcal/mol) |
| --- | --- |
| CCn1nnnc1N(C)c1nnc([C@](C)(NN)[C@@H](Br)OC)s1 | 0.6 |
| CCn1nnnc1N(C)c1nnc([C@](C)(NN)[C@H](Br)OC)s1 | 0.0 |
+++

I think there are some persuasive objections to the results of these markets, and—further—to running policy in any rigidly-linked way to these markets. But I also think they can all be plausibly dealt with, and I will attempt to do so in a blog post tomorrow.

-- a table of results --
## Calculated bonds broken and formed (gas phase, 298.15 K, bond dissociation enthalpies in kJ/mol, ±2 kJ/mol)

CCC(O)CC(C)C + BrBr -> CC(C)CBr + CCC(O)Br
Broken: C-C in CCC(O)CC(C)C 362, Br-Br in BrBr 192
Formed: C-Br in CC(C)CBr 300, C-Br in CCC(O)Br 295
ΔH = 554 - 595 = -41 kJ/mol

-----

Bond dissociation enthalpies (computed, gas phase, 298.15 K, machine-learned potential, ±0.02 eV)

CC(=O)c1nnc(NO)nc1F

| bond | radicals formed | bond dissociation enthalpy (eV) |
| --- | --- | --- |
| C-F | CC(=O)c1[c]nc(NO)nn1 + [F] | 5.320 |
| C-H | [CH2]C(=O)c1nnc(NO)nc1F + [H] | 4.162 |
| C-C | C[C]=O + ONc1nn[c]c(F)n1 | 4.087 |
| C-N | CC(=O)c1nn[c]nc1F + [NH]O | 3.949 |
| C-C | [CH3] + O=[C]c1nnc(NO)nc1F | 3.803 |
| N-H | CC(=O)c1nnc([N]O)nc1F + [H] | 3.582 |
| O-H | CC(=O)c1nnc(N[O])nc1F + [H] | 3.394 |
| N-O | CC(=O)c1nnc([NH])nc1F + [OH] | 2.624 |

CC(=O)Nc1cccc(S(=O)(=O)NCN)c1

| bond | radicals formed | bond dissociation enthalpy (eV) |
| --- | --- | --- |
| C-H | CC(=O)Nc1[c]ccc(S(=O)(=O)NCN)c1 + [H] | 4.925 |
| C-H | CC(=O)Nc1cc[c]c(S(=O)(=O)NCN)c1 + [H] | 4.921 |
| C-H | CC(=O)Nc1[c]c(S(=O)(=O)NCN)ccc1 + [H] | 4.909 |
| C-H | CC(=O)Nc1c[c]cc(S(=O)(=O)NCN)c1 + [H] | 4.900 |
| C-N | CC([NH])=O + NCNS(=O)(=O)c1c[c]ccc1 | 4.785 |
| N-H | CC(=O)Nc1cccc(S(=O)(=O)[N]CN)c1 + [H] | 4.440 |
| N-H | CC(=O)Nc1cccc(S(=O)(=O)NC[NH])c1 + [H] | 4.393 |
| C-H | [CH2]C(=O)Nc1cccc(S(=O)(=O)NCN)c1 + [H] | 4.272 |
| N-H | CC(=O)[N]c1cccc(S(=O)(=O)NCN)c1 + [H] | 4.216 |
| C-H | CC(=O)Nc1cccc(S(=O)(=O)N[CH]N)c1 + [H] | 3.938 |
| C-C | [CH3] + NCNS(=O)(=O)c1cccc(N[C]=O)c1 | 3.843 |
| C-N | CC(=O)Nc1cccc(S([NH])(=O)=O)c1 + [CH2]N | 3.673 |
| C-S | CC(=O)Nc1c[c]ccc1 + NCN[S](=O)=O | 3.626 |
| C-N | [CH2]NS(=O)(=O)c1cccc(NC(C)=O)c1 + [NH2] | 3.618 |
| C-N | C[C]=O + [NH]c1cccc(S(=O)(=O)NCN)c1 | 3.586 |
| N-S | CC(=O)Nc1cccc([S](=O)=O)c1 + [NH]CN | 3.175 |

CC(=O)NCC=C=COC(F)(F)F

| bond | radicals formed | bond dissociation enthalpy (eV) |
| --- | --- | --- |
| C-F | CC(=O)NCC=C=CO[C](F)F + [F] | 5.539 |
| N-H | CC(=O)[N]CC=C=COC(F)(F)F + [H] | 4.720 |
| C-H | CC(=O)NCC=C=[C]OC(F)(F)F + [H] | 4.384 |
| C-H | [CH2]C(=O)NCC=C=COC(F)(F)F + [H] | 4.300 |
| C-N | C[C]=O + [NH]CC=C=COC(F)(F)F | 4.237 |
| C-H | CC(=O)NC[C]=C=COC(F)(F)F + [H] | 3.912 |
| C-C | [CH3] + O=[C]NCC=C=COC(F)(F)F | 3.867 |
| C-O | [CH]=C=CCNC(C)=O + [O]C(F)(F)F | 3.690 |
| C-N | CC([NH])=O + [CH2]C=C=COC(F)(F)F | 3.592 |
| C-O | CC(=O)NCC=C=C[O] + F[C](F)F | 3.451 |
| C-H | CC(=O)N[CH]C=C=COC(F)(F)F + [H] | 3.414 |
| C-C | [CH2]NC(C)=O + [CH]=C=COC(F)(F)F | 3.165 |

CC(=O)c1cccc(CN)c1CN

| bond | radicals formed | bond dissociation enthalpy (eV) |
| --- | --- | --- |
| C-H | CC(=O)c1c[c]cc(CN)c1CN + [H] | 4.888 |
| C-H | CC(=O)c1cc[c]c(CN)c1CN + [H] | 4.867 |
| C-H | CC(=O)c1[c]ccc(CN)c1CN + [H] | 4.835 |
| N-H | CC(=O)c1cccc(CN)c1C[NH] + [H] | 4.367 |
| N-H | CC(=O)c1cccc(C[NH])c1CN + [H] | 4.358 |
| C-H | [CH2]C(=O)c1cccc(CN)c1CN + [H] | 4.242 |
| C-C | C[C]=O + NCc1[c]cccc1CN | 4.150 |
| C-C | CC(=O)c1ccc[c]c1CN + [CH2]N | 4.136 |
| C-C | CC(=O)c1[c]c(CN)ccc1 + [CH2]N | 4.050 |
| C-C | [CH3] + NCc1cccc([C]=O)c1CN | 3.642 |
| C-H | CC(=O)c1cccc([CH]N)c1CN + [H] | 3.562 |
| C-H | CC(=O)c1cccc(CN)c1[CH]N + [H] | 3.493 |
| C-N | [CH2]c1c(CN)cccc1C(C)=O + [NH2] | 3.286 |
| C-N | [CH2]c1cccc(C(C)=O)c1CN + [NH2] | 3.262 |

COCC[SiH2]CF

| bond | radicals formed | bond dissociation enthalpy (eV) |
| --- | --- | --- |
| C-F | [CH2][SiH2]CCOC + [F] | 4.549 |
| C-H | COC[CH][SiH2]CF + [H] | 4.228 |
Back to the text.


The desperate horrors of wealth inequality


Making the wrong argument about supermarket cashiers